**Data**
=====
Distorted molecules, calculated positions (Å) and forces (kJ/mol/Å, ±0.9). Atoms in the order of the SMILES, hydrogens last

# O=[N+]([O-])C/C(Cc1ccccc1)=N/O

Energy above the relaxed shape: 70.0 kJ/mol

atom x y z Fx Fy Fz
O1 2.033 1.874 -3.217 -41.0 -52.5 33.0
N2 1.051 1.486 -2.593 -70.2 203.8 -26.2
O3 0.023 2.205 -2.426 142.6 -161.1 -1.5
C4 1.110 0.145 -1.943 154.8 -2.7 24.1
C5 1.599 0.279 -0.494 -33.8 -30.9 -154.4
C6 0.740 0.967 0.508 169.9 75.0 -9.2
C7 -0.449 0.180 0.772 -335.4 105.8 -106.4
C8 -1.699 0.580 0.192 -70.2 -395.5 253.8
C9 -2.880 -0.271 0.485 131.6 441.4 -273.6
C10 -2.755 -1.380 1.219 -69.1 -191.4 155.5
C11 -1.549 -1.760 1.818 61.5 264.2 -157.9
C12 -0.420 -0.913 1.583 -38.2 -290.2 117.7
N13 2.694 -0.341 -0.311 44.5 -8.1 18.4
O14 3.073 -0.284 1.022 -27.7 22.5 56.0
H15 1.831 -0.486 -2.523 -74.0 68.8 53.2
H16 0.122 -0.224 -1.960 -102.3 -47.0 -6.8
H17 0.500 1.935 0.084 -20.1 25.2 9.6
H18 1.329 1.102 1.411 -1.5 13.6 0.3
H19 -1.779 1.434 -0.385 -14.4 147.6 -106.6
H20 -3.843 0.097 0.033 97.8 -72.5 65.5
H21 -3.673 -1.939 1.413 39.0 -12.3 -1.2
H22 -1.513 -2.624 2.402 31.0 -102.1 80.4
H23 0.531 -1.242 2.000 -9.7 23.8 2.3
H24 3.933 -0.690 1.060 35.3 -25.5 -26.0

Bond to hydrogen, length, relaxed length, force on H away from its neighbour:
C4–H15 1.120 1.083 -113.9
C4–H16 1.055 1.087 112.4
C6–H17 1.084 1.090 23.2
C6–H18 1.087 1.086 1.1
C8–H19 1.034 1.082 182.5
C9–H20 1.126 1.081 -133.7
C10–H21 1.092 1.081 -26.7
C11–H22 1.043 1.080 130.6
C12–H23 1.089 1.083 -14.8
O14–H24 0.952 0.960 41.7

# N#CCC1=C[C@@H]1Cl

Energy above the relaxed shape: 472.3 kJ/mol

atom x y z Fx Fy Fz
N1 -1.800 2.067 -1.503 -1922.9 1153.5 -2864.0
C2 -1.297 1.758 -0.723 2180.9 -1238.6 2997.3
C3 -0.201 1.247 0.296 -498.9 -248.2 -66.2
C4 0.154 -0.177 0.078 76.7 -531.2 -569.2
C5 0.110 -1.380 -0.795 92.0 531.9 446.6
C6 1.154 -1.235 0.414 -814.9 -18.2 -73.0
Cl7 0.581 -2.070 1.912 48.5 -37.9 50.0
H8 -0.716 1.092 1.254 51.0 131.9 25.7
H9 0.699 1.713 0.251 196.0 228.4 25.4
H10 -0.490 -1.908 -1.564 81.3 28.0 82.0
H11 2.120 -1.317 0.375 510.4 0.6 -54.7

Bond to hydrogen, length, relaxed length, force on H away from its neighbour:
C3–H8 1.099 1.090 -20.1
C3–H9 1.014 1.090 277.7
C5–H10 1.109 1.073 -114.2
C6–H11 0.970 1.082 510.3

# COc1ccc(-c2ccc(F)cc2)s1

Energy above the relaxed shape: 30.5 kJ/mol

atom x y z Fx Fy Fz
C1 2.150 3.433 -2.634 -36.1 -207.8 13.1
O2 2.462 2.272 -1.791 17.8 99.9 -109.6
C3 1.393 1.637 -1.304 10.4 20.5 -1.0
C4 0.065 1.920 -1.404 29.0 109.1 -64.6
C5 -0.709 1.034 -0.671 -28.9 -210.4 119.1
C6 0.006 0.014 -0.041 -17.0 106.4 -39.7
C7 -0.502 -1.072 0.807 216.6 60.5 14.5
C8 0.297 -1.636 1.811 135.7 69.9 40.1
C9 -0.146 -2.666 2.626 105.4 43.2 21.0
C10 -1.404 -3.135 2.413 -65.8 -43.3 -26.1
F11 -1.842 -4.155 3.164 -23.7 -7.7 9.3
C12 -2.208 -2.629 1.407 -113.9 -98.4 48.7
C13 -1.727 -1.608 0.615 -255.5 -15.3 -129.1
S14 1.712 0.263 -0.344 -31.6 -60.7 35.0
H15 3.072 3.793 -2.983 118.5 30.9 -33.9
H16 1.528 3.146 -3.498 10.7 1.7 48.4
H17 1.691 4.160 -2.028 -74.9 89.0 58.4
H18 -0.324 2.767 -1.951 0.9 -8.5 4.3
H19 -1.778 1.069 -0.562 -19.3 18.4 -11.4
H20 1.319 -1.226 2.007 -99.2 -33.9 -28.9
H21 0.494 -3.066 3.412 -26.0 3.6 -23.8
H22 -3.215 -3.085 1.281 89.9 52.2 -5.1
H23 -2.381 -1.247 -0.207 57.0 -19.3 61.4

Bond to hydrogen, length, relaxed length, force on H away from its neighbour:
C1–H15 1.050 1.084 126.0
C1–H16 1.103 1.091 -44.4
C1–H17 1.052 1.090 127.8
C4–H18 1.081 1.077 -9.2
C5–H19 1.075 1.079 18.6
C8–H20 1.118 1.082 -108.1
C9–H21 1.090 1.079 -33.8
=====

**Task**
Write out the material before this again, unchanged.

**Answer**
Distorted molecules, calculated positions (Å) and forces (kJ/mol/Å, ±0.9). Atoms in the order of the SMILES, hydrogens last

# O=[N+]([O-])C/C(Cc1ccccc1)=N/O

Energy above the relaxed shape: 70.0 kJ/mol

atom x y z Fx Fy Fz
O1 2.033 1.874 -3.217 -41.0 -52.5 33.0
N2 1.051 1.486 -2.593 -70.2 203.8 -26.2
O3 0.023 2.205 -2.426 142.6 -161.1 -1.5
C4 1.110 0.145 -1.943 154.8 -2.7 24.1
C5 1.599 0.279 -0.494 -33.8 -30.9 -154.4
C6 0.740 0.967 0.508 169.9 75.0 -9.2
C7 -0.449 0.180 0.772 -335.4 105.8 -106.4
C8 -1.699 0.580 0.192 -70.2 -395.5 253.8
C9 -2.880 -0.271 0.485 131.6 441.4 -273.6
C10 -2.755 -1.380 1.219 -69.1 -191.4 155.5
C11 -1.549 -1.760 1.818 61.5 264.2 -157.9
C12 -0.420 -0.913 1.583 -38.2 -290.2 117.7
N13 2.694 -0.341 -0.311 44.5 -8.1 18.4
O14 3.073 -0.284 1.022 -27.7 22.5 56.0
H15 1.831 -0.486 -2.523 -74.0 68.8 53.2
H16 0.122 -0.224 -1.960 -102.3 -47.0 -6.8
H17 0.500 1.935 0.084 -20.1 25.2 9.6
H18 1.329 1.102 1.411 -1.5 13.6 0.3
H19 -1.779 1.434 -0.385 -14.4 147.6 -106.6
H20 -3.843 0.097 0.033 97.8 -72.5 65.5
H21 -3.673 -1.939 1.413 39.0 -12.3 -1.2
H22 -1.513 -2.624 2.402 31.0 -102.1 80.4
H23 0.531 -1.242 2.000 -9.7 23.8 2.3
H24 3.933 -0.690 1.060 35.3 -25.5 -26.0

Bond to hydrogen, length, relaxed length, force on H away from its neighbour:
C4–H15 1.120 1.083 -113.9
C4–H16 1.055 1.087 112.4
C6–H17 1.084 1.090 23.2
C6–H18 1.087 1.086 1.1
C8–H19 1.034 1.082 182.5
C9–H20 1.126 1.081 -133.7
C10–H21 1.092 1.081 -26.7
C11–H22 1.043 1.080 130.6
C12–H23 1.089 1.083 -14.8
O14–H24 0.952 0.960 41.7

# N#CCC1=C[C@@H]1Cl

Energy above the relaxed shape: 472.3 kJ/mol

atom x y z Fx Fy Fz
N1 -1.800 2.067 -1.503 -1922.9 1153.5 -2864.0
C2 -1.297 1.758 -0.723 2180.9 -1238.6 2997.3
C3 -0.201 1.247 0.296 -498.9 -248.2 -66.2
C4 0.154 -0.177 0.078 76.7 -531.2 -569.2
C5 0.110 -1.380 -0.795 92.0 531.9 446.6
C6 1.154 -1.235 0.414 -814.9 -18.2 -73.0
Cl7 0.581 -2.070 1.912 48.5 -37.9 50.0
H8 -0.716 1.092 1.254 51.0 131.9 25.7
H9 0.699 1.713 0.251 196.0 228.4 25.4
H10 -0.490 -1.908 -1.564 81.3 28.0 82.0
H11 2.120 -1.317 0.375 510.4 0.6 -54.7

Bond to hydrogen, length, relaxed length, force on H away from its neighbour:
C3–H8 1.099 1.090 -20.1
C3–H9 1.014 1.090 277.7
C5–H10 1.109 1.073 -114.2
C6–H11 0.970 1.082 510.3

# COc1ccc(-c2ccc(F)cc2)s1

Energy above the relaxed shape: 30.5 kJ/mol

atom x y z Fx Fy Fz
C1 2.150 3.433 -2.634 -36.1 -207.8 13.1
O2 2.462 2.272 -1.791 17.8 99.9 -109.6
C3 1.393 1.637 -1.304 10.4 20.5 -1.0
C4 0.065 1.920 -1.404 29.0 109.1 -64.6
C5 -0.709 1.034 -0.671 -28.9 -210.4 119.1
C6 0.006 0.014 -0.041 -17.0 106.4 -39.7
C7 -0.502 -1.072 0.807 216.6 60.5 14.5
C8 0.297 -1.636 1.811 135.7 69.9 40.1
C9 -0.146 -2.666 2.626 105.4 43.2 21.0
C10 -1.404 -3.135 2.413 -65.8 -43.3 -26.1
F11 -1.842 -4.155 3.164 -23.7 -7.7 9.3
C12 -2.208 -2.629 1.407 -113.9 -98.4 48.7
C13 -1.727 -1.608 0.615 -255.5 -15.3 -129.1
S14 1.712 0.263 -0.344 -31.6 -60.7 35.0
H15 3.072 3.793 -2.983 118.5 30.9 -33.9
H16 1.528 3.146 -3.498 10.7 1.7 48.4
H17 1.691 4.160 -2.028 -74.9 89.0 58.4
H18 -0.324 2.767 -1.951 0.9 -8.5 4.3
H19 -1.778 1.069 -0.562 -19.3 18.4 -11.4
H20 1.319 -1.226 2.007 -99.2 -33.9 -28.9
H21 0.494 -3.066 3.412 -26.0 3.6 -23.8
H22 -3.215 -3.085 1.281 89.9 52.2 -5.1
H23 -2.381 -1.247 -0.207 57.0 -19.3 61.4

Bond to hydrogen, length, relaxed length, force on H away from its neighbour:
C1–H15 1.050 1.084 126.0
C1–H16 1.103 1.091 -44.4
C1–H17 1.052 1.090 127.8
C4–H18 1.081 1.077 -9.2
C5–H19 1.075 1.079 18.6
C8–H20 1.118 1.082 -108.1
C9–H21 1.090 1.079 -33.8

Catholic Days and Seasons
Feast Day of Our Lady of Hope
Our Lady of Pontmain, also known as Our Lady of Hope, is the title given to the Virgin Mary following her apparition in Pontmain, France, on January 17, 1871. In 2008, when the Felician Sisters formed their North American Province, they chose Our Lady of Hope as their patron.
World Day of Prayer for Consecrated Life
In 1997, Saint John Paul II, instituted a day of prayer for women and men in consecrated life – consecrated to God by the vows of chastity, poverty, and obedience. Please pray for all those who have made commitments in the consecrated life, and be sure to thank them on their special day.
Feast of the Annunciation
The Feast of the Annunciation commemorates the Archangel Gabriel's announcement to the Virgin Mary that she would become the mother of Jesus Christ.
Anniversary of the Beatification of Blessed Mary Angela Truszkowska (1993)
On April 18, 1993, Pope John Paul II beatified Mother Mary Angela, citing her profound love and care for the suffering. Her beatification followed the certified miracle of Lillian Halasinski’s cure from diabetic neuropathy in 1984, attributed to her prayers. The Felician Sisters are advancing her cause for canonization.
Feast of St. Felix of Cantalice
St. Felix of Cantalice, a 16th-century Capuchin friar, was known for his humble begging and constant blessing of others with "Deo Gratias!" He died on May 18, 1587.
Feast Day of St. Clare
St. Clare of Assisi, inspired by St. Francis, founded the Poor Clares and embraced a life of "privilege of perfect poverty," rejecting marriage plans from her wealthy parents. She died on August 11, 1253.
Assumption of Mary
The Feast of the Assumption celebrates the day when the Blessed Virgin Mary was taken body and soul into heaven, at the end of her earthly life.
Feast of Our Lady of Czestochowa
Our Lady of Czestochowa, also known as the Black Madonna, is a revered painting of the Blessed Virgin with the Child Jesus. She is the Patron and Protector of Poland under this title.
Stigmata of St. Francis
St. Francis may have been the first to receive the marks of the stigmata. In 1224, Francis was visited by an angel and received the miracle.
Feast Day of St. Francis of Assisi
St. Francis of Assisi, founder of the Franciscan orders, lived in Italy during the late 12th and early 13th centuries. He was known for his compassion, care for lepers, and love for nature. He died on October 4, 1226, at Portiuncula, Italy.
Feast Day of Blessed Mary Angela
Blessed Mary Angela Truszkowska, born Sophia Camille in 1825, dedicated her life to serving the needy in Poland. Founding the Felician Sisters in 1855, she blended contemplative and active roles in religious life. Her enduring legacy of compassion continues to inspire. She passed away peacefully on October 10, 1899.
Feast of the Presentation of Mary
The Feast of the Presentation of Mary, on November 21st, celebrates Sts. Joachim and Anne dedicating their young daughter, Mary, to God at the Temple.